West of Scotland
University Crosshouse Hospital
Health Board
NHS Ayshire & Arran
General Information
Crosshouse is a District General Hospital situated outside Kilmarnock, with a catchment area that covers much of North and East Ayrshire. The hospital was completed in 1978 and has been upgraded over the years. The Emergency Department is busy and receives a substantial volume of trauma. The hospital has approximately 650 beds and offers most acute services (including paediatrics), although some are based at Ayr (such as Vascular) and out of hours arrangements are in place. The hospital is designed with most clinics and departments on the ground floor, to the front of the hospital. The ‘ward block’ is located to the rear and accessible by 2 lift/stair towers. The Alexander Fleming Education Centre is on the Ground Floor and asides from hosting induction/M&M meetings etc., it also hosts courses such as ATLS. The fracture clinic is in Area 5, adjacent to the ED and across from radiology. The ITU is directly across from the ED.

The Ayrshire and Arran hospitals are known to offer particularly good canteens and the scones have somewhat legendary status among the local juniors, alongside the latest addition of the Bramble cafe and wellness centre for additional catering and comfortable seating for staff. Crosshouse has a WRVS café adjacent to the main entrance. However, the dining room to the right of the main entrance opens for breakfast, lunch and into the evening.
Orthopaedic Department
The orthopaedic department works well and most middle grades enjoy their placements. Crosshouse is now the Trauma Hub for Ayrshire and Arran with 2 orthopaedic wards, 2A (trauma), 2B (trauma) between which is the consultant offices and MDT room for handover/trauma meetings.
The hub of the department is the ‘dictation room’ in the orthopaedic clinic. Many members of the team will have coffee/lunch here, even when not in clinic. The middle grade rota is a 1in 9 non-resident overnight on-call. An on-call room is available on-site and some trainees prefer to use this instead of commuting, particularly during periods of winter weather.
During the day there are two on call registrars, Attending (manning the orthopaedic assessment Unit) and Recieving (ED referrals) working alongside an on call FY2/CDF/ST1.
Two trauma theatres operate 5 days a week, with one theatre over the weekend.
Mr Marcin Zgoda |
Mr Andrew Ross |
Mr Bruce Thomas |
What follows is numbers from a calculation that someone left in the text.
____________
Crystal structures (calculated, ±0.07 eV per atom)

### Ba2AlTi2F11
Space group P3_2 (No. 145), 48 atoms in the conventional cell
Cell: a = 7.383 Å, c = 14.193 Å
Ba ×3 at 0.1983 0.5271 0.6664; neighbours 12 F at 2.64–3.34 Å
Ba ×3 at 0.8507 0.8250 0.8021; neighbours 11 F at 2.61–3.41 Å
Ti ×3 at 0.3187 0.3291 0.8833; neighbours 6 F at 2.04–2.30 Å
Ti ×3 at 0.4815 0.1090 0.7246; neighbours 6 F at 2.05–2.29 Å
Al ×3 at 0.8388 0.3404 0.8745; neighbours 6 F at 1.73–1.87 Å
F ×3 at 0.3177 0.4135 0.0237; neighbours 2 Ti at 2.07–2.09 Å, 2 Ba at 2.79–2.85 Å
F ×3 at 0.1731 0.0206 0.9223; neighbours 1 Ti at 2.05 Å, 2 Ba at 2.65–2.69 Å
F ×3 at 0.7624 0.7639 0.4986; neighbours 1 Al at 1.82 Å, 1 Ti at 2.21 Å, 2 Ba at 2.70–3.02 Å
F ×3 at 0.1964 0.5587 0.1816; neighbours 1 Ti at 2.05 Å, 3 Ba at 2.70–3.01 Å
F ×3 at 0.5584 0.9550 0.1945; neighbours 1 Al at 1.78 Å, 3 Ba at 2.71–3.14 Å
F ×3 at 0.9454 0.6691 0.0763; neighbours 2 Ti at 2.04 Å, 1 Ba at 2.72 Å
F ×3 at 0.9105 0.3217 0.9885; neighbours 1 Al at 1.73 Å, 2 Ba at 2.61–3.34 Å
F ×3 at 0.6914 0.8199 0.0250; neighbours 1 Ti at 2.08 Å, 3 Ba at 2.64–3.37 Å
F ×3 at 0.6693 0.4522 0.9083; neighbours 1 Al at 1.87 Å, 2 Ti at 2.23–2.30 Å, 1 Ba at 2.82 Å
F ×3 at 0.6437 0.4269 0.4176; neighbours 1 Al at 1.82 Å, 1 Ti at 2.09 Å, 2 Ba at 2.92–3.32 Å
F ×3 at 0.6030 0.0879 0.8706; neighbours 1 Al at 1.81 Å, 1 Ti at 2.29 Å, 2 Ba at 2.76–3.41 Å
Volume 223.4 Å³ per formula unit, formation energy -59.33 eV per formula unit
Same arrangement of atoms: Ba2Co2AlF11, Ba2Mn2AlF11, Ba2AlV2F11

### CoH6Cl2
Space group P1 (No. 1), 9 atoms in the conventional cell
Cell: a = 3.685 Å, b = 3.688 Å, c = 10.672 Å, α = 80.28 °, β = 80.18 °, γ = 89.89 °
Co ×1 at 0.2214 0.7828 1.0000; neighbours 4 Cl at 2.28 Å
H ×1 at 0.1391 0.0541 0.3419; neighbours 1 H at 0.74 Å
H ×1 at 0.8386 0.0281 0.6556; neighbours 1 H at 0.74 Å
H ×1 at 0.9428 0.8549 0.6619; neighbours 1 H at 0.74 Å
H ×1 at 0.9696 0.1639 0.3417; neighbours 1 H at 0.74 Å
H ×1 at 0.5459 0.5923 0.5013; neighbours 1 H at 0.74 Å
H ×1 at 0.3999 0.4579 0.4975; neighbours 1 H at 0.74 Å
Cl ×1 at 0.6576 0.7198 0.1299; neighbours 2 Co at 2.28 Å
Cl ×1 at 0.2851 0.3460 0.8702; neighbours 2 Co at 2.28 Å
Volume 140.8 Å³ per formula unit, formation energy -3.10 eV per formula unit

### UMn3
Space group Pm-3m (No. 221), 4 atoms in the conventional cell
Cell: a = 3.961 Å
U ×1 at 0.5000 0.5000 0.5000; neighbours 12 Mn at 2.80 Å, 6 U at 3.96 Å
Mn ×3 at 0.5000 0.0000 0.0000; neighbours 4 U at 2.80 Å, 8 Mn at 2.80 Å
Volume 62.2 Å³ per formula unit, formation energy 0.45 eV per formula unit
Same arrangement of atoms: SmPd3, NdHo3, TmPt3, NpIn3

* * *

Relaxed crystal structure (computed, machine-learned potential, ±5 kJ/mol per atom)

Rb3Pm
Space group I4/mmm (No. 139), 8 atoms in the conventional cell
Cell: a = 6.647 Å, c = 13.487 Å
Rb ×4 at 0.5000 0.0000 0.7500; neighbours 8 Rb at 4.70–4.73 Å, 4 Pm at 4.73 Å
Rb ×2 at 0.0000 0.0000 0.5000; neighbours 4 Pm at 4.70 Å, 8 Rb at 4.73 Å
Pm ×2 at 0.5000 0.5000 0.5000; neighbours 12 Rb at 4.70–4.73 Å
Volume 297.9 Å³ per formula unit, formation energy 178 kJ/mol
Same arrangement of atoms: GdY3, TcPt3, K3Ba, Ho3Er
____________
-- end --
Miss Rachel Short |
Mr Brian Syme |
Mr Calum Mcleod |
Mr Emmett O'Flaherty |
Mr Aman Khan |
Mr Kailash Kailash |
Mr Andy Tanagho |
Mr Graeme Holt |
Miss Jacquelyn McMillan |
Mr Michael Foxworthy |
Travel Information
Car - Crosshouse is situated a few miles to the west of Kilmarnock and is approximately 27 miles from the city centre and can be easily reached by car via the M77. With good driving conditions it should be less than 40 min journey. If arriving for 0800 there is generally plenty parking but this can be very tight at other times with patients/visitors often being unable to get parked in the afternoon. It is not unheard of for commuters to use the car park as a park-n-ride, dropping their car at Crosshouse then take the bus into Kilmarnock.
Train / Bus - If travelling from Glasgow by public transport you can get a train from Glasgow central or a bus from Buchanan street to Kilmarnock followed by a local bus to the hospital. Trains from Glasgow are every half hour and buses every 15 min. Both take around 40 min. The local bus service from Kilmarnock to the hospital is every 10 min. Commuting via public transport is possible, but can take considerably longer than by car.
University Crosshouse Hospital
Kilmarnock Road